Sunday, October 30, 2011


Hello and welcome everyone! Questions and info requests from this past
week...1) hard to get nutrients...purple potatoes, helps in reducing high
blood pressure. 2) lychees, sweet fruit, high in heart healthy polyphenois.
3) guave, South African fruit, 5x vitamin c than med. glass of orange
juice and more lycopene than other red fruits. 4) boy choy, cabbage from
China and boosts 10x vit. A in one cup and high in anti oxidants. 5) Asain
pear, keeps you full longer. lose belly fat, cruciferous veggies...broccali,
cauliflower, brussels sprouts, kale, bok cabbage.

Your mental toughness will give you "the edge" over your competition.
How it works,in any my sprint training, there is a point
at a certain distance where I issue a command to my brain to take it to
a higher level. In the 100m the command is at the 80m mark. In the 200m it's at the 90m mark, in the 400m it's at the 300m mark and in
the 50m, it's at the 40m mark. When competing, it is automatic. The
brain sends that signal to the right muscles and I feel it kick in. I have done this since the year 2000.

Have a great and meaningful life everyone! Jimmy O

Sunday, October 23, 2011

Next comes simulation data. The article continues afterwards.
=====
## Crystal structures (calculated, ±0.03 eV per atom)

### Li2MnO3
Space group C2/m (No. 12), 24 atoms in the conventional cell
Cell: a = 14.790 Å, b = 2.826 Å, c = 4.970 Å, β = 108.45 °
Li ×2 at 0.5000 0.0000 0.0000
Li ×2 at 0.5000 0.5000 0.5000
Li ×4 at 0.3379 0.5000 0.0139
Mn ×4 at 0.6616 0.0000 0.5057
O ×4 at 0.2440 0.0000 0.7147
O ×4 at 0.4067 0.5000 0.7268
O ×4 at 0.5911 0.0000 0.7347
Volume 49.3 Å³ per formula unit, formation energy -12.95 eV per formula unit

### Li7Mn11O24
Space group P-1 (No. 2), 126 atoms in the conventional cell
Cell: a = 5.707 Å, b = 5.760 Å, c = 42.420 Å, α = 89.13 °, β = 89.65 °, γ = 60.45 °
Li: neighbours 4 to 6 O at 1.87–2.07 Å
Mn: neighbours 6 O at 1.80–2.21 Å, 0 to 2 Mn at 2.81 Å
O: neighbours 2 to 3 Mn at 1.80–2.21 Å, 1 to 2 Li at 1.87–2.07 Å
Volume 404.3 Å³ per formula unit, formation energy -87.20 eV per formula unit

### Li11Mn11O26
Space group P1 (No. 1), 48 atoms in the conventional cell
Cell: a = 2.921 Å, b = 5.025 Å, c = 31.641 Å, α = 86.03 °, β = 88.02 °, γ = 77.86 °
Li ×1 at 0.6823 0.0862 0.1135
Li ×1 at 0.5295 0.5767 0.0764
Li ×1 at 0.9007 0.5731 0.4155
Li ×1 at 0.4409 0.4581 0.4971
Li ×1 at 0.0270 0.3221 0.5755
Li ×1 at 0.6140 0.1879 0.6538
Li ×1 at 0.2011 0.0534 0.7320
Li ×1 at 0.7872 0.9175 0.8102
Li ×1 at 0.3212 0.8095 0.8878
Li ×1 at 0.9864 0.6616 0.9710
Li ×1 at 0.1531 0.1636 0.0032
Mn ×1 at 0.0218 0.5293 0.1479
Mn ×1 at 0.5392 0.4078 0.2258
Mn ×1 at 0.0601 0.2732 0.3022
Mn ×1 at 0.1397 0.0253 0.4584
Mn ×1 at 0.5810 0.1394 0.3795
Mn ×1 at 0.7318 0.8896 0.5361
Mn ×1 at 0.3192 0.7555 0.6141
Mn ×1 at 0.9065 0.6213 0.6921
Mn ×1 at 0.0869 0.3471 0.8480
Mn ×1 at 0.4938 0.4867 0.7701
Mn ×1 at 0.6443 0.2316 0.9282
O ×1 at 0.8449 0.9861 0.0486
O ×1 at 0.0999 0.3596 0.1000
O ×1 at 0.7644 0.7772 0.0281
O ×1 at 0.5998 0.2969 0.1714
O ×1 at 0.4467 0.7541 0.1311
O ×1 at 0.1170 0.1713 0.2479
O ×1 at 0.9645 0.6300 0.2092
O ×1 at 0.6380 0.0394 0.3245
O ×1 at 0.4847 0.4986 0.2856
O ×1 at 0.1685 0.9027 0.4012
O ×1 at 0.0024 0.3701 0.3628
O ×1 at 0.8090 0.7536 0.4799
O ×1 at 0.4858 0.2883 0.4355
O ×1 at 0.3985 0.6194 0.5580
O ×1 at 0.0658 0.1608 0.5142
O ×1 at 0.9856 0.4854 0.6359
O ×1 at 0.6517 0.0263 0.5919
O ×1 at 0.5718 0.3518 0.7137
O ×1 at 0.2385 0.8924 0.6698
O ×1 at 0.1568 0.2174 0.7912
O ×1 at 0.8255 0.7580 0.7478
O ×1 at 0.7384 0.0854 0.8688
O ×1 at 0.4149 0.6221 0.8258
O ×1 at 0.2215 0.9958 0.9433
O ×1 at 0.0541 0.4715 0.9045
O ×1 at 0.5712 0.3885 0.9766
Volume 452.8 Å³ per formula unit, formation energy -96.41 eV per formula unit

### Li4Mn3O7
Space group P-1 (No. 2), 28 atoms in the conventional cell
Cell: a = 4.973 Å, b = 5.678 Å, c = 9.182 Å, α = 90.33 °, β = 99.43 °, γ = 106.75 °
Li ×2 at 0.3478 0.7118 0.2237
Li ×2 at 0.7648 0.5727 0.0956
Li ×2 at 0.0943 0.1471 0.6283
Li ×1 at 0.5000 0.0000 0.5000
Li ×1 at 0.5000 0.5000 0.5000
Mn ×2 at 0.9227 0.3531 0.3690
Mn ×2 at 0.2194 0.9286 0.9262
Mn ×2 at 0.3456 0.2133 0.2281
O ×2 at 0.1832 0.6600 0.4418
O ×2 at 0.5011 0.2323 0.9989
O ×2 at 0.6337 0.5111 0.2891
O ×2 at 0.9362 0.0891 0.8584
O ×2 at 0.0473 0.3755 0.1718
O ×2 at 0.3704 0.9468 0.7050
O ×2 at 0.8136 0.8121 0.5733
Volume 122.3 Å³ per formula unit, formation energy -30.55 eV per formula unit

### LiMnO2
Space group Cm (No. 8), 8 atoms in the conventional cell
Cell: a = 5.520 Å, b = 2.824 Å, c = 5.061 Å, β = 92.98 °
Li ×2 at 0.8236 0.5000 0.4171
Mn ×2 at 0.5147 0.5000 0.9763
O ×2 at 0.6368 0.0000 0.2145
O ×2 at 0.8581 0.5000 0.7835
=====
Back to the article.


Hello and welcome everyone! I will share two thoughts with you this week. my vocabulary, there are two times a year when quarerly
training/workout planning takes on greater importance. The fourth of the
year is one. You must measure your "time in training" relative to the
holidays. How much time (hours/days) will be lost? Second...the first
quarter of each year. Get started right after the Jan. one. This is critical
"prep time" for the upcoming season for most of us. Change your routine.
Against all least once each week, I have an opportunity to work with physically and mentally challenged men and women. This is extremely rewarding for me. It's a thankful for my good

Have a great and meaningful life everyone! Jimmy O

Sunday, October 16, 2011


Hello and welcome everyone! Recently, I have received several comments
and questions regarding training "outside the box" and cross training. goes. Starting with cross training. 1) deep water aerobics and
deep water running. 2) TRX...suspension workout. 3) racquetball, tennis,
basketball and pickleball. "Outside the box"...1) sprinting uphill forward
and backward. 2) pogo hops with knee lifts, 30 in 15 sec. 3) sprinting up
stairs. 4) on curved treadmill, sprinting as fast as I can for 30, 40 and 60
sec. 5) pushing a 2x4 (wrapped thin cloth or rug) from one end of gym to
the other. 6) running against current in 3/4 feet of water. 7) plyo and iso.
Minimum of 3 sets each. Also, deep breathing exercises twice a day. So,
there you have it. It works for me and hope it works for you, whether you
are a biker, runner, sprinter and for any sport.

Have a great and meaningful day everyone! Jimmy O

Sunday, October 9, 2011


Hello and welcome everyone! I stated in part 2 that this would be the
conclusion...and it is, however with some topics, for one to reach an
absolute conclusion would be a reach. "I always thought I was a good
teacher. However, I became a great teacher when I became an excited
learner." Carl Rogers. Holistic approach to one's health is now a common
place term; as well as "a complete person." For now let's stay on the "natural side" of health. Starting with water...lack of water, the #1 trigger of fatigue. Research indicates that 8-10 glasses of water a day could
significantly ease back and joint pain for up to 80% of sufferers. Coconut
water...high in nutrients and potassium, magnesium and calcium and
gluten free. Beets...fight cancer, highin anti oxidants. Do not heat. Cabbage...disarms cell damaging free radicals, high in nutrients. Previous blogs listed other natural foods we should have in our daily diet.
Hope this helps in your quest of being the best that we can be.

Have a great and meaningful life everyone! Jimmy O

Sunday, October 2, 2011


Hello and welcome everyone! Five years ago I designed an exercise/
fitness program..."Balance Your Life." attain functional
balance, for any age. Balance is and should be the foundatain of any
program and one's life. Muscle and brain imbalance prevents us from
attaining our max and peak performance. Many of us suffer from "brain
lock." The brain doesn't send the right signal to the right set of muscles.
We fail. Recognize and embrace the PSYCHOLOGICAL MOMENT. This
is the time when a person is most apt to react in the desired manner. This
is why most people handle failure easier than success. We either gravitate
toward success or failure. I do not believe in the status's either up
or down. Last week I stated this would be a two part series; however this
will be a three part series. Next week...conclusion.

Have a great and meaningful everyone! Jimmy O